Saturday, May 26, 2007


Well folks, it looks like we may be getting our wish after all. As we've mentioned before, we'd like to move to Pennsylvania, it just seems the place for us. Well, our lease is up July 31st (not August 31st as we previously thought), and it turns out that we have to give moving or renewing notice to our landlord by May 31st, 60 days in advance! We're pretty sure we won't have enough money to move cross-country by July 31st. Since he e-mailed us Thursday of last week, asking us if we'd renew, with a slightly higher rent, we wrote back and told him we didn't really want to move, but that this neighborhood is horrible. Did he by chance have any other properties he could rent to us?

It just so happens that he does. He told us about one place that's not too far from here, just on the other side of I-35 near Braker. We went to look at it and the neighborhood looks a little of a mixed bag. There are some spots that look a little trashy, but others where lawns are well-maintained and people friendly. At the duplex next door, there were some children outside playing, speculating out loud as to why we were there. At least the children had some healthy paranoia and didn't approach us to ask us for money or food (something that frequently happens here).

He also told us that he would look and see what else he has when he comes back from his Memorial Day vacation. So, I guess we'll get more then. The other neighborhood looks more our speed than this one and it's entirely possible we won't find a place in our budget in any better of a neighborhood than that one.

As a final side note, the lost kitten has a name now, Axl. We came to this conclusion because he was initially discovered in the wheel well of someone's truck. He's getting better now, eating and his nose has pink to it fairly permanently now. Sadly, he also has worms pretty bad, but he's not big enough to be dewormed. That's always the problem when tiny kittens get worms. They can't be dewormed until they're a certain size, but they have difficulty growing bigger when all of their nutrients are being sucked up by these parasites. He'll be 8 weeks old next week, so we'll take him back and try demanding that he's dewormed, even if he doesn't weigh enough.

Saturday, May 19, 2007

Blue Mohawk, Dance, Stupid blog photos

So let's start with the dance since we talked about it in the last post. Andrea decided to stay home from the dance because she was so stuffed up, she didn't think she'd have any fun. She took some pics of the kids in their nice clothes, then was silly and didn't hand Sam the camera. Apparently, great memories were had and Andrea didn't get to see it. :(

Today, Sam took Karma out and fixed her mohawk, thinned it up on top and made it look nicer than Andrea was coming up with. Karma came inside, took a shower and then noticed how spiky her hawk was looking. She said, "Wow, it's long enough to dye now!" Andrea then hunted down the blue hair dye and offered Karma a dye job. Now Karma has a blue hawk. You can see the pic of it on the left-hand bar.

That brings us to our last subject. There is also a picture of the kids, ready for the dance, in the left-hand bar. The stupid blog thing-y cuts off the right side of the pics. So, if it looks like Caedmon was cut out of the picture by some bad photography, it just ain't so. The pic was taken centered, appeared centered in the add page, but is not centered when posted. You may notice this with some of our other photos as well. Same problem!!

Thursday, May 17, 2007

Dance Plans!!

We're finally ready to rejoin the social world of homeschooling in Austin and what do we learn? There's a dance! Of course, we just have to go. Aurora and Karma have been jonesing to attend a dance and through one stroke of bad luck or bad memory, have not been able to. They've got beautiful dresses on loan from their Aunt Christine and my goodness, they will look great tonight. The dance starts at 8pm, so we will be getting ready around 6:30pm and heading out about 7:30pm or so. We'll snap some pics so everyone can see.

In other news, Andrea is very sick and may hang out in the car at the dance tonight. Also, we are planning to have a Garage Sale, but Andrea is not well enough to plan one. We've got all the supplies, but we need to finish going through our belongings and pulling out things to sell. Then, we need to sort and mark everything. I guess we'll see what happens.

That's about it for now!

Sunday, May 13, 2007

Happy Mother's Day!!

To all the women we know, Happy Mother's Day! You may be thinking just now, "hey wait, I'm not a mother," but what woman isn't? All women have it programmed into our genetic codes to be a mother and try as we might, we find ourselves mothering everyone we know, spouses, siblings, co-workers, even bosses sometimes. As our parents grow older, we will eventually mother them, too in exchange for the parenting we received as children.

Now, I'd like to paste a speech called the Mother's Day Proclomation. I found this on a blog that I regularly read, Hathor the cow goddess.

Arise, then, women of this day! Arise all women who have hearts,whether our baptism be that of water or of fears!

Say firmly: “We will not have great questions decided byirrelevant agencies. Our husbands shall not come to us, reekingwith carnage, for caresses and applause. Our sons shall not betaken from us to unlearn all that we have been able to teachthem of charity, mercy and patience.

We women of one country will be too tender of those of anothercountry to allow our sons to be trained to injure theirs. Fromthe bosom of the devastated earth a voice goes up with our own.It says “Disarm, Disarm! The sword of murder is not the balanceof justice.”

Blood does not wipe our dishonor nor violence indicate possession.As men have often forsaken the plow and the anvil at the summonsof war, let women now leave all that may be left of home for agreat and earnest day of counsel. Let them meet first, as women,to bewail and commemorate the dead.

Let them then solemnly take counsel with each other as to themeans whereby the great human family can live in peace, eachbearing after their own time the sacred impress, not of Caesar,but of God.

In the name of womanhood and of humanity, I earnestly ask that ageneral congress of women without limit of nationality may beappointed and held at some place deemed most convenient and atthe earliest period consistent with its objects, to promote thealliance of the different nationalities, the amicable settlementof international questions, the great and general interests ofpeace.

Julia Ward Howe

Okay, we're off to enjoy a day together.

Monday, May 7, 2007

The Lost Kitten

Our good friend Steph was visiting us on Friday night, with the expectation that her husband, Greg would be over soon. When Greg arrived, he noticed a tiny black kitten trying to climb into the wheel well of a work truck. The driver of said truck kept kicking the kitten out, afraid that he would forget the kitten was there and drive off, injuring the kitten. A woman walked by and the kitten began following her until he lost interest, at which point he wandered into the road. Moments after wandering into the road, a truck came speeding by, nearly ending the kitten's life.

Greg scooped up the kitten and brought him to the door to safety. Andrea saw the tiny thing and made many exclamations about his cuteness. As she took the kitten from Greg, she noticed that Greg's hands were black with grease and the kitten had streaks of white fur. Andrea decided the kitten desperately needed a bath and had Steph get the cat wash/flea shampoo out. After his bath, the kitten was a little more scared, but still crawling with fleas. After Andrea saw how truly tiny he was, she decided not to use the flea shampoo again as it is not safe for kittens under 8 weeks.

After his second bath, this time with baby shampoo, everyone noticed that the kitten was not black as previously thought, but instead gray and white, pretty equally. The kitten was quite scared by this point, having only been inside for a half hour and having already received not one, but two baths. After drying him off, Andrea found the dry kitten formula mix she had bought for Qsmat and mixed some up for the new kitten. He stuck his nose in, but did not lap, so Steph and Andrea assumed he hadn't been weaned and set out in pursuit of a kitten bottle.

It was nearly 10 o'clock at night by this point, so Petsmart was long closed and Target was closing. Steph and Andrea managed to find some preemie bottles at Target and bought them in the hopes they would work. After getting the bottles home, the kitten decided he didn't like the bottles and would instead like to lap formula from a bowl! Cute kitten.

We managed to get the kitten into the vet on Sunday, but found out he was too small to receive most treatments. He was able to get some roundworm dewormer, but too small for Capstar and other parasite killers. The vet told us that he is anemic, most likely from the number of fleas he had on him. We are to give him a multi-vitamin twice a day until his nose and gums are completely pink and feed him whatever we can get him to eat.

Since we started perking him up with multi-vitamins yesterday, he has been eating KMR and wet food voraciously about every 6 hours. He's still sleeping a little more than average, but he's playing more when he is awake. He doesn't have a name yet, but we're sure he's a boy, he's 4 weeks old, he weighs 1.25 pounds and is as cute as pie!

We'll try to get a picture up in a a bit. If none appear, you can leave a comment asking for one to be e-mailed to you.

Settling back in

It seems lately that there's always so much to talk about and so little time to say it in.

We are settling back into our family life here in Austin. The kids resumed school work today and are cracking right through it. The awesome part is, they didn't even have to be asked, it was like they were just ready to go at it again.

Caed blew through about six different books while we were gone. He finished what we own of the Warriors' New Prophecy series, then read Eragon and Eldest, Raising Dragons (a gift from Aunt Christine), and read a book from the Ice Age cycle of the MtG card game. He's now in a book from the Time Spiral cylce in the MtG card game.

Aurora has also finally got the reading bug. It took her forever to read Goblet of Fire, but once she had finished it, she was driven to finish what we own of the series. She picked up book 5 as we were departing our family in PA and finished last Friday (the day after we arrived home). She started book 6 that same day and here it is the following Monday and she's already half-way through. She's read a lot over the weekend.

Karma has always had the reading bug, she loves to read. She's enjoying creating her art work as well, so she spends her time divided between the two activities. She finished books 5 and 6 while on vacation and is involved in another book at the moment. She was also commissioned to create some art work for a website her Aunt Christine is working on and she has been pleased so far.

Andrea and Sam are working on getting household things taken care of, Sam finally has his license back. Since the entire family seems deadset on making the move to PA as soon as possible, we are also working on getting things ready for that. It will be another cross-country move, our fourth in our 8 1/2 years of marriage. Of course, it will take several months, possibly a year to coordinate everything, but we're hoping to never move that far again.

Sam's birthday is tomorrow, but since everyone works, we celebrated this last weekend. It was a lot of fun involving two birthday cakes, some board games, a lost kitten, and lots of rousing conversation. Sam got Supernatural Season 1 for his birthday from our good friends Greg and Steph, he also received issues 3 and 4 of Full-Metal Alchemist from Caed and Aurora. Karma got him a Spider-Man montage puzzle which he says he'll put together soon, Andrea's mom and Aunt Peggy bought him the Diablo Battle Chest (again), and Andrea got him a Planar Chaos fat pack and a pre-constructed deck from Future Site. All-in-all, he says he had a great birthday.

The lost kitten story shall follow.

Thursday, May 3, 2007

Safe and Sound

We arrived home at about 11:30 p.m tonight, safe and sound, well maybe not so sound. We saw some lovely thunderstorms while crossing Dallas, several points where we had to drive 20 mph and even one point where we had to pull completely off the road and go hide in a truck stop with about 20 other people. Had it not been for the weather, we'd have been home around 10pm. C'est la vie!

We're of course exhausted, but not quite ready for bed. We sent the kids off to bed, they were passed out in the car anyway. We're just chillin' out on the couch now thinkin' about everything and nothing all at once. We got some crap to do tomorrow, gotta go pick up our mail, clean out the rental, maybe get it returned (has to be done in 12 hours), get Sam's license, and go to the bank.

The cats are very happy to have us home. At first, they looked at us like, "Who the hell are you people, and where is that nice calm couple that's been coming over?" Then, when they recognized us, they got some preliminary pets and proceeded to ignore us for about a half hour in protest of our 3 week absence. Now, only Cyrano is really cuddly, cuddled up to Momma, of course. Everyone else has had a bit more love, though.

The rats are happy to have us home also...Poor Demi, Karma's rat, needs a one-way trip to the vet. She has a mammary tumor that in the 3 weeks we've been gone is now about half of her pre-tumor size. Foxie rang her bell for some attention, got some, then proceeded to ring her bell again because she wanted more. The girls told her she will just need to wait until morning.

Well, there's a lot more to talk about, but that can be another post.

Request:
Keep only the lines further down with "CSc1c".

Material:
~~~
Acidities (calculated, isolated molecules, 298.15 K, ±0.4 kcal/mol)

**BrCc1nc[nH]n1**

ion formed: atom; deprotonation enthalpy (kcal/mol)
BrCc1nc[n-]n1: N; 335.9

**BrCc1nnn[nH]1**

BrCc1nnn[n-]1: N; 323.5


Effects of one substituent (computed, gas phase, 298.15 K, from a machine-learned potential, ±0.5 kcal/mol)

Bond dissociation enthalpy

substituent      molecule                            product                              bond dissociation enthalpy (kcal/mol)
H                acetamidobenzene (CC(=O)Nc1ccccc1)  CC(=O)Nc1c[c]ccc1 + [H]              112.6
hydroxymethyl    CC(=O)Nc1cccc(CO)c1                 CC(=O)Nc1c[c]cc(CO)c1 + [H]          112.6
isopropyl        CC(=O)Nc1cccc(C(C)C)c1              CC(=O)Nc1c[c]cc(C(C)C)c1 + [H]       112.6
methyl           CC(=O)Nc1cccc(C)c1                  CC(=O)Nc1c[c]cc(C)c1 + [H]           112.6
ethyl            CCc1cccc(NC(C)=O)c1                 CCc1c[c]cc(NC(C)=O)c1 + [H]          112.6
phenyl           CC(=O)Nc1cccc(-c2ccccc2)c1          CC(=O)Nc1c[c]cc(-c2ccccc2)c1 + [H]   112.7
methylthio       CSc1cccc(NC(C)=O)c1                 CSc1c[c]cc(NC(C)=O)c1 + [H]          112.7
acetamido        CC(=O)Nc1cccc(NC(C)=O)c1            CC(=O)Nc1c[c]cc(NC(C)=O)c1 + [H]     112.8
methoxy          COc1cccc(NC(C)=O)c1                 COc1c[c]cc(NC(C)=O)c1 + [H]          112.8
chloro           CC(=O)Nc1cccc(Cl)c1                 CC(=O)Nc1c[c]cc(Cl)c1 + [H]          112.8
methoxycarbonyl  COC(=O)c1cccc(NC(C)=O)c1            COC(=O)c1c[c]cc(NC(C)=O)c1 + [H]     112.9
ethynyl          C#Cc1cccc(NC(C)=O)c1                C#Cc1c[c]cc(NC(C)=O)c1 + [H]         112.9
cyclopropyl      CC(=O)Nc1cccc(C2CC2)c1              CC(=O)Nc1c[c]cc(C2CC2)c1 + [H]       112.9
carboxy          CC(=O)Nc1cccc(C(=O)O)c1             CC(=O)Nc1c[c]cc(C(=O)O)c1 + [H]      113.0
formyl           CC(=O)Nc1cccc(C=O)c1                CC(=O)Nc1c[c]cc(C=O)c1 + [H]         113.0
acetoxy          CC(=O)Nc1cccc(OC(C)=O)c1            CC(=O)Nc1c[c]cc(OC(C)=O)c1 + [H]     113.0
methylsulfonyl   CC(=O)Nc1cccc(S(C)(=O)=O)c1         CC(=O)Nc1c[c]cc(S(C)(=O)=O)c1 + [H]  113.1
fluoro           CC(=O)Nc1cccc(F)c1                  CC(=O)Nc1c[c]cc(F)c1 + [H]           113.2
trifluoromethyl  CC(=O)Nc1cccc(C(F)(F)F)c1           CC(=O)Nc1c[c]cc(C(F)(F)F)c1 + [H]    113.2
cyano            CC(=O)Nc1cccc(C#N)c1                CC(=O)Nc1c[c]cc(C#N)c1 + [H]         113.3

Proton affinity

substituent                molecule                         product                              proton affinity (kcal/mol)
fluoro                     OCNC(=S)NF                       OCNC(=[SH+])NF                       203.3
chloro                     OCNC(=S)NCl                      OCNC(=[SH+])NCl                      209.2
4-nitrophenyl              O=[N+]([O-])c1ccc(NC(=S)NCO)cc1  O=[N+]([O-])c1ccc(NC(=[SH+])NCO)cc1  213.3
H                          NC(=S)NCO                        NC(=[SH+])NCO                        213.6
methylsulfinyl             CS(=O)NC(=S)NCO                  CS(=O)NC(=[SH+])NCO                  214.5
4-(trifluoromethyl)phenyl  OCNC(=S)Nc1ccc(C(F)(F)F)cc1      OCNC(=[SH+])Nc1ccc(C(F)(F)F)cc1      216.6
2-thienyl                  OCNC(=S)Nc1cccs1                 OCNC(=[SH+])Nc1cccs1                 218.5
dimethylphosphino          CP(C)NC(=S)NCO                   CP(C)NC(=[SH+])NCO                   221.3
~~~

Reply:
methylthio       CSc1cccc(NC(C)=O)c1                 CSc1c[c]cc(NC(C)=O)c1 + [H]          112.7